____________
Computed enthalpies of homolysis (gas phase, 298.15 K, ±0.5 kcal/mol):

**C#CC(C)(C)CBr**

| bond | radicals formed | enthalpy of homolysis (kcal/mol) |
| --- | --- | --- |
| C-C | [C]#C + C[C](C)CBr | 116.9 |
| C-C | C#C[C](C)CBr + [CH3] (methyl radical) | 75.8 |
| C-C | C#C[C](C)C + [CH2]Br | 76.4 |
| C-Br | C#CC([CH2])(C)C + [Br] (bromine atom) | 72.3 |
| C-H | [C]#CC(C)(C)CBr + [H] (hydrogen atom) | 133.2 |
| C-H | C#CC([CH2])(C)CBr + [H] (hydrogen atom) | 103.5 |
| C-H | C#CC(C)(C)[CH]Br + [H] (hydrogen atom) | 100.1 |

**C=C=CCBr**

| bond | radicals formed | enthalpy of homolysis (kcal/mol) |
| --- | --- | --- |
| C-C | [CH]=C=C + [CH2]Br | 79.2 |
| C-Br | [CH2]C=C=C + [Br] (bromine atom) | 57.8 |
| C-H | [CH]=C=CCBr + [H] (hydrogen atom) | 89.3 |
| C-H | C=C=[C]CBr + [H] (hydrogen atom) | 90.0 |
| C-H | C=C=C[CH]Br + [H] (hydrogen atom) | 88.2 |

**C=CCP(C)C**

| bond | radicals formed | enthalpy of homolysis (kcal/mol) |
| --- | --- | --- |
| C-C | [CH]=C (vinyl radical) + [CH2]P(C)C | 96.2 |
| C-P | [CH2]C=C (allyl radical) + C[P]C | 59.2 |
| C-P | C=CC[P]C + [CH3] (methyl radical) | 74.4 |
| C-H | [CH]=CCP(C)C + [H] (hydrogen atom) | 111.3 |
| C-H | C=[C]CP(C)C + [H] (hydrogen atom) | 107.5 |
| C-H | C=C[CH]P(C)C + [H] (hydrogen atom) | 84.7 |
| C-H | [CH2]P(C)CC=C + [H] (hydrogen atom) | 97.5 |

**O=C(O)Nc1ncsn1**

| bond | radicals formed | enthalpy of homolysis (kcal/mol) |
| --- | --- | --- |
| C-O | O=[C]Nc1ncsn1 + [OH] (hydroxyl radical) | 111.0 |
| C-N | O=[C]O + [NH]c1ncsn1 | 93.1 |
| C-N | [NH]C(=O)O + [c]1ncsn1 | 116.0 |
| O-H | [O]C(=O)Nc1ncsn1 + [H] (hydrogen atom) | 112.2 |
| N-H | O=C(O)[N]c1ncsn1 + [H] (hydrogen atom) | 109.7 |
| C-H | O=C(O)Nc1n[c]sn1 + [H] (hydrogen atom) | 113.8 |

**C=CSC(C=C)[N+](=O)[O-]**

| bond | radicals formed | enthalpy of homolysis (kcal/mol) |
| --- | --- | --- |
| C-S | [CH]=C (vinyl radical) + C=CC([S])[N+](=O)[O-] | 86.9 |
| C-S | C=C[S] + C=C[CH][N+](=O)[O-] | 49.7 |
| C-C | C=CS[CH][N+](=O)[O-] + [CH]=C (vinyl radical) | 91.3 |
| C-H | [CH]=CSC(C=C)[N+](=O)[O-] + [H] (hydrogen atom) | 112.2 |
| C-H | C=[C]SC(C=C)[N+](=O)[O-] + [H] (hydrogen atom) | 104.5 |
| C-H | C=CS[C](C=C)[N+](=O)[O-] + [H] (hydrogen atom) | 81.0 |
| C-H | C=[C]C(SC=C)[N+](=O)[O-] + [H] (hydrogen atom) | 109.3 |
| C-H | [CH]=CC(SC=C)[N+](=O)[O-] + [H] (hydrogen atom) | 111.9 |
| C-N | C=C[CH]SC=C + O=[N+][O-] | 40.0 |

**CCc1cccc(C)c1**

| bond | radicals formed | enthalpy of homolysis (kcal/mol) |
| --- | --- | --- |
| C-C | [CH3] (methyl radical) + [CH2]c1cccc(C)c1 | 77.4 |
| C-C | [CH2]C (ethyl radical) + Cc1c[c]ccc1 | 101.9 |
| C-C | CCc1c[c]ccc1 + [CH3] (methyl radical) | 102.9 |
| C-H | [CH2]Cc1cccc(C)c1 + [H] (hydrogen atom) | 101.7 |
| C-H | C[CH]c1cccc(C)c1 + [H] (hydrogen atom) | 87.3 |
| C-H | CCc1[c]ccc(C)c1 + [H] (hydrogen atom) | 112.8 |
| C-H | CCc1c[c]cc(C)c1 + [H] (hydrogen atom) | 112.3 |
| C-H | CCc1cc[c]c(C)c1 + [H] (hydrogen atom) | 112.8 |
| C-H | [CH2]c1cccc(CC)c1 + [H] (hydrogen atom) | 89.5 |
| C-H | CCc1[c]c(C)ccc1 + [H] (hydrogen atom) | 112.3 |

**C=C(C)BCC(F)F**

| bond | radicals formed | enthalpy of homolysis (kcal/mol) |
| --- | --- | --- |
| C-C | C=[C]BCC(F)F + [CH3] (methyl radical) | 87.3 |
| C-B | C=[C]C + [BH]CC(F)F | 113.9 |
| C-B | [BH]C(=C)C + [CH2]C(F)F | 106.6 |
| C-C | [CH2]BC(=C)C + F[CH]F | 88.7 |
| C-F | C=C(C)BC[CH]F + [F] (fluorine atom) | 118.5 |
| C-H | [CH]=C(C)BCC(F)F + [H] (hydrogen atom) | 109.3 |
____________

Count the lines above that hold "gas".

1

For Auld Lang Syne

Brother, I do not consider myself to have taken hold of it. But one thing I do: Forgetting what is behind and reaching forward to what is ahead, I pursue as my goal the prize promised by God’s heavenly call in Christ Jesus.
Philippians 3:13-14 HCSB

For many years I have wondered what the song, Auld Lang Syne meant. I’m sure that many of you probably know this, but for those of you who have wondered as I have, I will tell you what I found out. This song was written by a Scotsman, named Robert Burns in 1788 and loosely translated, it means for the sake of old times or days gone by. It is popular New Year’s Eve song, as we usher out the old year and welcome the New Year in.

In our scripture passage today, Paul is talking about becoming spiritually mature and gaining the knowledge of Christ. He warns against remembering the past for two reasons. First of all if we remember bad times or past sins it could cause us to become overwhelmed and if we remember good times, it could cause us to rest on our own accomplishments. We have a heavenly calling and as we press toward our goal, we should let go of the past and focus on what’s ahead. Paul speaks of pressing on towards the prize. Our prize is an eternity spent in heaven with God the Father. This should be our focus. We should be focusing on God and whatever it is that He has called us to do.

Many of you have made resolutions for this new year. You will never accomplish those goals if you spend all your time focusing on how you failed to accomplish them in the past. When we run a race, we must look  forward to get to the prize. Looking back could cause the runner to stumble or lose speed. The runner must press forward.

When we focus on how others have hurt us in the past it leads to bitterness and unforgiveness. When we focus on past failures, it can lower our self-esteem and cause us to convince ourselves that we can’t succeed at new endeavors. Focusing on either or both of these things give the devil an opportunity to lie to us and may lead us to believe his lies.

Colossians 3:2 tells us to focus on what is above, not what is on earth. Philippians 4:8 tells us to focus on what is true, honorable, just, pure, lovely, commendable and to dwell on any moral excellence and praise.

We all have fond memories of days gone by. I cherish memories of loved ones that have gone on to be with the Lord.  But, if we find that these past memories cause us pain, heartache, or anger us in some way, we need to let that go. We need to give that over to God.

We are told in Matthew 6:33 to focus on the kingdom of God and all things will be added to us. Our job is to focus on whatever God has called us to do. We can’t understand his calling if we are staying tangled up in earthly matters. When we get busy doing what God has called us to do, He will take care of what we need. He will handle the earthly matters for us. Romans 8:28 tells us all things work for the good of those who love the Lord and are called according to His purpose. Simply put, when we are busy tending to God’s business, He will see to it that even the bad things that happen in our lives work to bring us good. We are told in Jeremiah 29:11 that God has good plans for us and wants to bring us hope and a future and not harm.

I don’t know what this new year holds, but I know who holds the future. I know that I will be focused on Him. He has taken good care of me so far and I trust that He will continue to do so. Even if I die, I know where I am headed and I know that it is a wonderful place. I know that I have friends and family waiting there for me. I know that I will be spending eternity with my Lord and Savior, so whatever happens in my life is a win-win.

My prayer for you today is that you have the same confidence. Let go of the past and press on toward the prize that God has offered you. Trust in Him today and pledge your obedience. You won’t be sorry you did.

Have a very Happy New Year!